<<<
**Computed electron affinities of radicals (gas phase, 298.15 K, machine-learned potential, ±0.5 kcal/mol)**

radical: anion, electron affinity (kcal/mol)
C=C(C)CNC(=O)[CH]N: C=C(C)CNC(=O)[CH-]N, 25.7
C=CCC(F)C[O]: C=CCC(F)C[O-], 52.1
C1=C(Cc2ccccc2)[N]N=C1C1CC1: c1ccc(Cc2cc(C3CC3)n[n-]2)cc1, 64.1
C=C(C)C[N]C(=O)CN: C=C(C)C[N-]C(=O)CN, 67.3
[C]#CC1CCN(C2CC2)C1: [C-]#CC1CCN(C2CC2)C1, 68.3
>>>

Copy the lines before this from the one with "52.1" on.

C=CCC(F)C[O]: C=CCC(F)C[O-], 52.1
C1=C(Cc2ccccc2)[N]N=C1C1CC1: c1ccc(Cc2cc(C3CC3)n[n-]2)cc1, 64.1
C=C(C)C[N]C(=O)CN: C=C(C)C[N-]C(=O)CN, 67.3
[C]#CC1CCN(C2CC2)C1: [C-]#CC1CCN(C2CC2)C1, 68.3

Mike Donahue, a Notre Dame West Have alumnus, is a pro at being a Shepherds Mentor. This year Mike celebrated the NDWH graduation of his FOURTH Shepherds student. With that much experience, we asked Mike to share with us what makes him come back each time.
“When your student graduates from high school, you’ll look back on the past four years. It’s a great feeling knowing that your words of encouragement, “You’re doing a good job,” or the motivational effect of asking “What can I do to help you achieve your goals?” helped your student achieve success in high school–a success that directly impacts his or her success in college and in life. Being involved in the Shepherds program is an invaluable experience–for your student and for you.
When invited to become a Shepherds mentor again, it’s an invitation I cannot refuse and am happy to accept. “
Mike is picture here with his student Maicol, ND ’21. Maicol will be attending Fairfield University this fall.
Perhaps it’s the post pandemic version of Newton’s Third Law of Motion* that makes this spring’s celebration of completing the school year and our seniors’ graduation that much more celebratory and joyous.
The forces of the health crisis, job disruptions, and hybrid school days that pushed us into isolation and worry generated the deservedly powerful rebound of our spirits and appreciation of what our 17 seniors in particular, and all of our Shepherds students accomplished this past year. The words “admirable resilience” understates the character, drive and perseverance of what we have seen from the graduating seniors and all of our Shepherds students.
This month we celebrated the seniors’ perseverance, hard work, their successes, and their futures. They set a standard for their classmates to aim for. They set an example of what the rest of us can learn from.
The Shepherds organization congratulates our graduating seniors, their families, mentors, and school teachers, counselors and administrators for bringing home a success story that we’ll likely be telling for many years. 2020 – 2021 is the past… the future is unknown but we have learned that we as “team” are on the rebound for bigger and better things.
Lives have changed – our students’, our mentors’ and all of us around and with you for the past four years. Congratulations!
Have a wonderful and safe summer!
*Law of Action and Reaction (PS I had to Google this)
Dear Shepherds Friends,
The month of April normally brings many positive themes to our attention – longer days, warmer sun, birds chirping early in the morning, and a budding optimism for the coming months. This year obviously brings all those normal occurrences but with the added cautious optimism of a world recovering from a pandemic health crisis.
For our Shepherds students and community, this spring also brings the opportunity to be back in the classroom more, to engage in team sports, and for students and mentors to see each other in outdoor settings. We again congratulate our students, their families, mentors, our school partners for the good faith effort all put into making this past year as successful as one could hope.
With that renewed sense of optimism and self-confidence, it’s time to call upon on this collective strength of the Shepherds community to help build for the school year 2021 – 2022. As you might realize from the financial and personal repercussions of the last year, the need for a quality education in a safe environment, for a positive role model in the life of a young person and the support of an organization where the 14 year old high school student is the “franchise player” has rarely been greater.
What I am asking is simply to invite our Shepherds family to spread the word about what Shepherds does, the opportunity it provides to underserved individuals, the impact it makes “changing lives”, and the rewards it bestows on students, mentors and donors alike. Being part of the Shepherds team does require tangible effort and resources; the rewards, however, are immeasurable intangibles!
We are now interviewing over 15 students and expect more to be seeking to participate in Shepherds’ Class of 2025. We are seeking mentors and financial resources to meet that demand. The Shepherds’ story sells itself. Thank you for passing it along.
With your assistance we can again prove that We are Better Together, in every sense and application of those words.
Together with our partner Notre Dame High School, we will hosting a dynamic panel discussion about the impact of mentoring youth in your community.
Our panelists will be Bob Cunningham, Henry Rondon, and former ND/Shepherds Student and Mentor Jonathan Kearney. Their bios can be found in the flyer below. To register for this event, please click here.
Dear Shepherds Friend,
With just a little over three months to go in this school year, our successful 2020 COVID motto, Adapt, Innovate and Overcome is graduating early. From lessons learned over the past year and new skills developed, we celebrate a new sense of community in the Shepherds family. Building on the past and looking ahead, we inaugurating our new motto, “We’re Better Together.”
This health crisis has forced us to take stock of what is important and, more importantly, who is important in our lives. There has been nothing ‘extra’ during the past year. Everyone has been forced to winnow our personal contacts and activities to the bare essential – to the crucial.
The Shepherds team recognizes more than ever your indispensable role in our mission of closing the education opportunity gap in Fairfield and New Haven counties.
On behalf of the Shepherds Board and Staff, I want to take this opportunity to recognize and thank our mentors, families, school liaisons and school partners for pulling together and making this past school year a successful one, despite the challenges faced on so many levels. Each one of you is part of our critical ‘pod’, ensuring the success of our program for our Shepherds Students. There is still more work to be done.
As we are hopeful about the end of this health crisis with vaccines rolling out at a steady clip, Shepherds is already looking to the future by planning for the fall of 2021 by lining up mentors and financial resources for the incoming class. Circling back to our motto of We’re Better Together, we would like to ask that you become Shepherds Ambassadors by sharing information about our program with individuals like yourself who want to make a big impact on high school students in their own backyard. We will be sending a Spread the Word About Shepherds Tool Kit in another email soon. We appreciate any assistance you can give us.
Working together, we believe the future is bright for current Shepherds Students and the incoming class of 2025. Real change is more than any one of us can do alone – but it’s not more than all of us can do TOGETHER.
Dan McAuliffe
Executive Director
Shepherds is exceptionally proud to welcome our new students to the Shepherds’ program at Kolbe Cathedral High School. Shepherds Class of 2024 come from a wide variety of family backgrounds, talents, hobbies and academic achievements. This group of young people have two things in common which determined their selection among the over 20 applications received for Shepherds KCHS program this year – their academic potential and their compelling desire to do the work necessary to succeed.
Shepherds is grateful to all of our donors who contributed to make the Class of 2024 financially possible. Of course, Shepherds Mentors are the greatest asset of our program, and we would like to thank the five men and five women who stepped forward to volunteer to mentor a Shepherds Student. The Shepherds Donors’ and Mentors’ generosity have enabled us to give these students the opportunity of taking one the first steps to achieving their dreams!
Our Kolbe Cathedral High School program kicked off this week with an Orientation STEM week called Cougar Camp. Stay tuned to see how the Shepherds/KCHS Class of 2024 began their high school education at this interactive, educational and fun week.
Dear Shepherds Friends:
Here we are in the heart and the heat of the summer… with not much else certain other than the sun will come up tomorrow and it will probably be warm if it’s not raining.
But here’s what we can tell you:
“.…Education is the ultimate “equalizer”. We as a society must ensure that all people have access to quality education and can participate fully in our society. Recent events have shown that we as a country are still far from where we need to be. I am moved to help by potentially becoming a Shepherd and sponsor and would like to learn more about your program.”
He’s signed up!
What do we see for the last half of the summer?
You can also help us expand our network of friends by sharing one of our Facebook posts with your Facebook friends, sharing a Shepherds LinkedIn posting with your connections, or by forwarding this e-newsletter to friends, colleagues, and relatives. Let’s give more people the opportunity to change a life!
Best wishes for a continued safe, healthy and hopefully enjoyable summer.
Dan McAuliffe
Executive Director
(203) 367-4273